Material.
Crystal structure (calculated, machine-learned potential, ±0.7 kcal/mol per atom)

### Y3AlFeS7
Space group P6_3 (No. 173), 24 atoms in the conventional cell
Cell: a = 9.544 Å, c = 6.108 Å
Y ×6; neighbours 7 S at 2.73–2.96 Å
Al ×2; neighbours 4 S at 2.22 Å
Fe ×2; neighbours 6 S at 2.48–2.56 Å
S ×6; neighbours 2 Fe at 2.48–2.56 Å, 3 Y at 2.75–2.86 Å
S ×6; neighbours 1 Al at 2.23 Å, 3 Y at 2.74–2.96 Å
S ×2; neighbours 1 Al at 2.22 Å, 3 Y at 2.73 Å
Volume 240.9 Å³ per formula unit, formation energy -524 kcal/mol
Same arrangement of atoms: Y3MnAlS7, NiDy3GaS7

-----

# Relaxed crystal structures (computed, machine-learned potential, ±1.5 kcal/mol per atom)

PuUH4C2P4O16
Space group P2_1/m (No. 11), 56 atoms in the conventional cell
Cell: a = 5.538 Å, b = 19.081 Å, c = 6.755 Å, β = 97.87 °
Pu ×2 at 0.1227 0.2500 0.6798; neighbours 7 O at 1.79–2.29 Å
U ×2 at 0.0000 0.5000 0.0000; neighbours 6 O at 1.78–2.31 Å
P ×4 at 0.3227 0.3591 0.3018; neighbours 3 O at 1.50–1.64 Å, 1 C at 1.78 Å
P ×4 at 0.6181 0.3706 0.7121; neighbours 3 O at 1.51 Å, 1 C at 1.79 Å
H ×4 at 0.3634 0.4521 0.5240; neighbours 1 C at 1.09 Å
H ×4 at 0.6381 0.4393 0.4165; neighbours 1 C at 1.09 Å
C ×4 at 0.4940 0.4134 0.4843; neighbours 2 H at 1.09 Å, 2 P at 1.78 Å
O ×4 at 0.4154 0.3242 0.7709; neighbours 1 P at 1.53 Å, 1 Pu at 2.18 Å
O ×4 at 0.1275 0.4939 0.7724; neighbours 1 U at 1.78 Å
O ×4 at 0.2209 0.4035 0.1275; neighbours 1 P at 1.50 Å, 1 U at 2.31 Å
O ×2 at 0.0897 0.2500 0.9393; neighbours 1 Pu at 1.79 Å
O ×2 at 0.5901 0.2500 0.3320; neighbours 2 O at 1.44 Å
O ×4 at 0.1474 0.3156 0.3994; neighbours 1 P at 1.50 Å, 1 Pu at 2.29 Å
O ×4 at 0.5174 0.3094 0.2056; neighbours 1 O at 1.44 Å, 1 P at 1.64 Å
O ×4 at 0.6965 0.4260 0.8682; neighbours 1 P at 1.51 Å, 1 U at 2.28 Å
O ×4 at 0.8313 0.3270 0.6603; neighbours 1 P at 1.52 Å, 1 Pu at 2.17 Å
Volume 353.6 Å³ per formula unit, formation energy -1147 kcal/mol

---

RhH12C4P2O4
Space group C2/c (No. 15), 184 atoms in the conventional cell
Cell: a = 17.712 Å, b = 11.322 Å, c = 9.355 Å, β = 99.40 °
P ×4 at 0.0000 0.8566 0.2500; neighbours 2 O at 1.53 Å, 2 C at 1.78 Å
P ×4 at 0.0000 0.3539 0.2500; neighbours 2 O at 1.53 Å, 2 C at 1.80 Å
P ×8 at 0.3416 0.6078 0.1745; neighbours 2 O at 1.52 Å, 2 C at 1.79 Å
H ×8 at 0.9033 0.7167 0.1649; neighbours 1 C at 1.09 Å
H ×8 at 0.8749 0.8197 0.2921; neighbours 1 C at 1.09 Å
H ×8 at 0.9367 0.7018 0.3561; neighbours 1 C at 1.09 Å
H ×8 at 0.1021 0.4961 0.2651; neighbours 1 C at 1.09 Å
H ×8 at 0.1144 0.3925 0.4108; neighbours 1 C at 1.09 Å
H ×8 at 0.0494 0.5127 0.4102; neighbours 1 C at 1.09 Å
H ×8 at 0.8144 0.2905 0.2748; neighbours 1 C at 1.09 Å
H ×8 at 0.2407 0.6868 0.2864; neighbours 1 C at 1.09 Å
H ×8 at 0.7438 0.2596 0.1196; neighbours 1 C at 1.09 Å
H ×8 at 0.3194 0.4283 0.0449; neighbours 1 C at 1.09 Å
H ×8 at 0.2459 0.5316 0.9872; neighbours 1 C at 1.09 Å
H ×8 at 0.2466 0.4546 0.1535; neighbours 1 C at 1.09 Å
Rh ×8 at 0.9937 0.1078 0.3780; neighbours 5 O at 2.04–2.30 Å, 1 Rh at 2.44 Å
C ×8 at 0.9208 0.7636 0.2668; neighbours 3 H at 1.09 Å, 1 P at 1.78 Å
C ×8 at 0.0734 0.4488 0.3425; neighbours 3 H at 1.09 Å, 1 P at 1.80 Å
C ×8 at 0.7785 0.2224 0.2159; neighbours 3 H at 1.09 Å, 1 P at 1.79 Å
C ×8 at 0.2822 0.4943 0.0818; neighbours 3 H at 1.09 Å, 1 P at 1.79 Å
O ×8 at 0.0221 0.9312 0.3872; neighbours 1 P at 1.53 Å, 2 Rh at 2.06–2.30 Å
O ×8 at 0.9652 0.2837 0.3625; neighbours 1 P at 1.53 Å, 1 Rh at 2.05 Å
O ×8 at 0.3824 0.5572 0.3175; neighbours 1 P at 1.52 Å, 1 Rh at 2.04 Å

Request.
Which lines above have "Volume" in them? List them unchanged.

Reply.
Volume 240.9 Å³ per formula unit, formation energy -524 kcal/mol
Volume 353.6 Å³ per formula unit, formation energy -1147 kcal/mol